Children Are Losing Access to an Extremely Effective Anti-Poverty Program: Medicaid
Editor’s note: As more and more states create bureaucratic hurdles over which families must climb in order to qualify for benefits such as Medicaid, SNAP and free or reduced-price school lunch, more and more Americans are losing these needed benefits. The following piece, cross-posted with permission, examines the recent increase in the number of uninsured children in the U.S. and the reasons behind this increase. The author of the piece, Joan Alker, is Executive Director and Co-Founder of the Center for Children and Families, and a Research Professor at the Georgetown University McCourt School of Public Policy.
By Joan Alker
Poverty and health have always been entwined. A sick parent can’t work to support his or her family. A sick child can’t succeed in school. An unexpected health crisis such as a trip to the ER due to a playground injury can wipe out savings and leave families with crushing medical debt.
Medicaid coverage provides families with better financial security and helps children get the care they need to succeed in school and life. Research shows us that children with Medicaid coverage have better health outcomes even as adults, are more likely to graduate from high school, and have higher earnings as adults than children who were uninsured. Research also shows Medicaid is among the most effective anti-poverty programs and had a larger effect on child poverty than all non-health, means-tested benefits combined. That is why it is so alarming to see that our nation is moving backwards as kids are losing Medicaid coverage and more of them are joining the ranks of the uninsured.

Our latest report found the number of uninsured children increased by more than 400,000 to more than four million nationwide between 2016 and 2018, reversing a long-standing positive trend and erasing many of the gains achieved after major provisions of the Affordable Care Act took effect. Behind these numbers are millions of families struggling to make ends meet and get their kids the health care they need to succeed. Our new interactive data hub provides insights into who these children are in each state.
In many cases, these uninsured children qualify for Medicaid and CHIP, which provide health coverage to nearly 40 percent of U.S. kids. But their families are increasingly facing more red tape when they try to sign their kids up or re-enroll them. Or, as in the case of many immigrant parents, they are scared to interact with the government to enroll their children.
This “chilling effect” among immigrant families stems from a climate of fear and confusion that has been created by the Trump Administration’s actions and rhetoric. In most cases the children are citizens but one or more of their household members are immigrants, and they are worried about being deported or having trouble adjusting their status in the future and being separated from their families.
“Mainly what we see is a lot of fear among our families,” said Marivi Wright, a community outreach coordinator with the Players Center for Child Health at Wolfson Children’s Hospital in Jacksonville Florida. She recalled an immigrant family who sought health coverage shortly after their child was born in a Florida hospital, only to withdraw the application for fear of the repercussions. Weeks later, the baby was rushed to the hospital, and the family put their fears aside and enrolled their child in Medicaid.
Her colleague, Tamiko Spears, recounted many of the red tape barriers families face with the state demanding more paperwork and different information for enrollment in one program versus another. In one case, a child went without insurance for two to three months as her mother tried to deal with conflicting program rules about whether alimony counted as income or not.
These red tape barriers imposed by states are being put up either with the explicit encouragement or not-so-benign neglect by the Trump Administration. That can take the form of added paperwork requirements, including verifying income more frequently. Other states are moving more quickly to cut off a child when the renewal paperwork isn’t filed within a very brief window.
The red tape is added under the guise of cracking down on fraud, but that is the wrong target for anyone serious about program integrity. Policymakers focused on program integrity should follow the money and put safeguards in place where the funding enters the health care system, largely through lightly regulated Medicaid managed care organizations, not make life harder for parents simply trying to take their children to the doctor.

[simulation data, not part of this page]
____________
Pair of linked rings of single atoms of C and H, C12H12, calculated

Start (Å):
C (2.27, 0.04, 0.16); C (1.81, 1.02, 0.13); C (1.10, 1.73, 0.00); C (0.06, 2.22, 0.12); C (-1.18, 1.98, 0.01); C (-1.92, 1.08, -0.05); C (-2.06, 0.02, -0.11); C (-1.85, -1.06, 0.06); C (-1.03, -2.01, 0.03); C (0.03, -2.01, 0.01); C (0.98, -1.87, -0.00); C (1.91, -1.11, -0.05); H (4.47, -0.02, -0.02); H (4.05, -0.03, 1.08); H (3.45, -0.03, 1.84); H (2.32, 0.07, 2.12); H (1.10, 0.18, 1.96); H (0.39, 0.01, 1.03); H (0.14, -0.01, 0.10); H (0.26, 0.02, -0.99); H (1.09, 0.01, -2.01); H (2.18, -0.10, -2.14); H (3.37, -0.01, -1.93); H (4.14, 0.07, -1.11)

Relaxed: C12 and 6 H2
Energy released: 846 kcal/mol, ±2%

Relaxed positions (Å):
C (2.28, 0.22, 0.08); C (1.96, 1.40, 0.05); C (0.98, 2.36, -0.04); C (-0.20, 2.67, -0.15); C (-1.52, 2.31, -0.26); C (-2.38, 1.43, -0.33); C (-2.72, 0.10, -0.35); C (-2.39, -1.07, -0.31); C (-1.42, -2.04, -0.23); C (-0.24, -2.35, -0.12); C (1.08, -1.98, -0.01); C (1.94, -1.11, 0.06); H (5.22, 0.21, -1.09); H (4.85, 0.04, 1.85); H (5.08, -0.50, 2.30); H (2.35, -0.50, 3.23); H (1.96, -0.68, 3.84); H (-0.15, 0.10, 2.22); H (-0.79, 0.27, 1.87); H (-0.43, 0.23, -2.22); H (0.27, 0.09, -2.44); H (2.81, -0.53, -3.50); H (2.99, -0.05, -2.96); H (5.58, -0.42, -1.25)


**Bond lengths and angles, computed (gas phase, atoms numbered as in the SMILES, hydrogens last)**

**C=CC(C=C)N/C=C\CC(C)=O**

bond	length (Å)
C1=C2	1.331
C2-C3	1.502
C3-C4	1.505
C4=C5	1.331
C3-N6	1.463
N6-C7	1.381
C7=C8	1.343
C8-C9	1.509
C9-C10	1.513
C10-C11	1.504
C10=O12	1.217
C1-H13	1.083
C1-H14	1.080
C2-H15	1.085
C3-H16	1.095
C4-H17	1.084
C5-H18	1.081
C5-H19	1.080
N6-H20	1.013
C7-H21	1.083
C8-H22	1.079
C9-H23	1.089
C9-H24	1.091
C11-H25	1.091
C11-H26	1.085
C11-H27	1.089

angle	value (degrees)
C1-C2-C3	123.9
C2-C3-C4	113.5
C2-C3-N6	111.5
C4-C3-N6	108.2
C3-C4-C5	125.2
C3-N6-C7	117.6
N6-C7-C8	125.8
C7-C8-C9	122.4
C8-C9-C10	107.9
C9-C10-C11	117.1
C9-C10-O12	120.9
C11-C10-O12	121.9

**C=CC(C=C)N/C=C\CF**

bond	length (Å)
C1=C2	1.331
C2-C3	1.506
C3-C4	1.508
C4=C5	1.331
C3-N6	1.453
N6-C7	1.377
C7=C8	1.343
C8-C9	1.486
C9-F10	1.411
C1-H11	1.082
C1-H12	1.080
C2-H13	1.085
C3-H14	1.096
C4-H15	1.083
C5-H16	1.081
C5-H17	1.080
N6-H18	1.009
C7-H19	1.083
C8-H20	1.078
C9-H21	1.092
C9-H22	1.087

angle	value (degrees)
C1-C2-C3	124.9
C2-C3-C4	112.9
C2-C3-N6	114.4
C4-C3-N6	108.1
C3-C4-C5	125.0
C3-N6-C7	119.2
N6-C7-C8	125.1
C7-C8-C9	121.6
C8-C9-F10	110.9

**C=CC(C=C)N/C=C/CO**

bond	length (Å)
C1=C2	1.331
C2-C3	1.508
C3-C4	1.508
C4=C5	1.330
C3-N6	1.446
N6-C7	1.378
C7=C8	1.342
C8-C9	1.490
C9-O10	1.428
C1-H11	1.080
C1-H12	1.081
C2-H13	1.083
C3-H14	1.096
C4-H15	1.084
C5-H16	1.081
C5-H17	1.080
N6-H18	1.004
C7-H19	1.084
C8-H20	1.082
C9-H21	1.095
C9-H22	1.089
O10-H23	0.960

angle	value (degrees)
C1-C2-C3	125.0
C2-C3-C4	112.7
C2-C3-N6	107.7
C4-C3-N6	115.3
C3-C4-C5	125.1
C3-N6-C7	122.5
N6-C7-C8	127.4
C7-C8-C9	121.3
C8-C9-O10	112.4
____________
Our report also found the child uninsured rates are rising three times faster in states that have refused to accept federal funding through the Affordable Care Act to expand Medicaid to low-income parents and other adults in low-wage jobs. This is because children often gained health insurance when their parents were newly enrolled in Medicaid. Children in the fourteen remaining non-expansion states are about twice as likely to be uninsured as those in expansion states.
<<<
Calculated positions (Å), a relaxed molecule. Atoms in the order of the SMILES, hydrogens last

C[C@@H]1CC[C@@H](c2ccncc2)C1

atom x y z
C1 -1.670 -0.126 -3.039
C2 -0.740 -0.358 -1.863
C3 -0.720 -1.787 -1.329
C4 0.009 -1.642 0.002
C5 -0.527 -0.316 0.600
C6 0.527 0.430 1.369
C7 1.620 1.014 0.727
C8 2.580 1.676 1.478
N9 2.535 1.797 2.809
C10 1.489 1.237 3.419
C11 0.475 0.555 2.752
C12 -1.099 0.461 -0.617
H13 -2.694 -0.391 -2.769
H14 -1.664 0.919 -3.349
H15 -1.380 -0.733 -3.897
H16 0.283 -0.103 -2.163
H17 -1.748 -2.125 -1.166
H18 -0.241 -2.492 -2.006
H19 1.081 -1.548 -0.180
H20 -0.134 -2.482 0.681
H21 -1.340 -0.545 1.291
H22 1.727 0.958 -0.349
H23 3.431 2.133 0.990
H24 1.458 1.339 4.496
H25 -0.344 0.127 3.313
H26 -2.186 0.519 -0.533
H27 -0.725 1.483 -0.666

Aromatic bonds: C6:C7, C6:C11, C7:C8, C8:N9, N9:C10, C10:C11

* * *

**Conformers (computed, gas phase, atoms numbered as in the SMILES, hydrogens last, from a machine-learned potential, ±0.1 kcal/mol)**

**COC(=O)c1csc(C(=O)OC)n1**

{"conformer": "1", "shape": "C1-O2-C3-O4 0°; O2-C3-C5-C6 -180°; S7-C8-C9-O10 0°; C8-C9-O11-C12 -180°", "relative_energy_kcal_per_mol": 0.00}
{"conformer": "2", "shape": "C1-O2-C3-O4 0°; O2-C3-C5-C6 0°; S7-C8-C9-O10 0°; C8-C9-O11-C12 180°", "relative_energy_kcal_per_mol": 0.77}
{"conformer": "3", "shape": "C1-O2-C3-O4 0°; O2-C3-C5-C6 0°; S7-C8-C9-O10 -2°; C8-C9-O11-C12 180°", "relative_energy_kcal_per_mol": 1.87}
{"conformer": "4", "shape": "C1-O2-C3-O4 0°; O2-C3-C5-C6 -1°; S7-C8-C9-O10 -180°; C8-C9-O11-C12 180°", "relative_energy_kcal_per_mol": 1.98}
{"conformer": "5", "shape": "C1-O2-C3-O4 0°; O2-C3-C5-C6 1°; S7-C8-C9-O10 180°; C8-C9-O11-C12 -180°", "relative_energy_kcal_per_mol": 3.07}

**COC(=O)c1csc(C(C)(C)C)n1**

{"conformer": "1", "shape": "C1-O2-C3-O4 0°; O2-C3-C5-C6 180°; S7-C8-C9-C10 -179°", "relative_energy_kcal_per_mol": 0.00}
{"conformer": "2", "shape": "C1-O2-C3-O4 0°; O2-C3-C5-C6 -1°; S7-C8-C9-C10 102°", "relative_energy_kcal_per_mol": 0.20}
{"conformer": "3", "shape": "C1-O2-C3-O4 0°; O2-C3-C5-C6 0°; S7-C8-C9-C10 -180°", "relative_energy_kcal_per_mol": 0.55}
{"conformer": "4", "shape": "C1-O2-C3-O4 164°; O2-C3-C5-C6 156°; S7-C8-C9-C10 -175°", "relative_energy_kcal_per_mol": 7.62}

**COC(=O)c1csc(C(C)=O)n1**

{"conformer": "1", "shape": "C1-O2-C3-O4 0°; O2-C3-C5-C6 -180°; S7-C8-C9-C10 180°", "relative_energy_kcal_per_mol": 0.00}
{"conformer": "2", "shape": "C1-O2-C3-O4 0°; O2-C3-C5-C6 1°; S7-C8-C9-C10 -180°", "relative_energy_kcal_per_mol": 0.53}
{"conformer": "3", "shape": "C1-O2-C3-O4 0°; O2-C3-C5-C6 -180°; S7-C8-C9-C10 -1°", "relative_energy_kcal_per_mol": 5.69}
{"conformer": "4", "shape": "C1-O2-C3-O4 0°; O2-C3-C5-C6 0°; S7-C8-C9-C10 0°", "relative_energy_kcal_per_mol": 6.79}

**COC(=O)c1csc(C(N)=O)n1**

{"conformer": "1", "shape": "C1-O2-C3-O4 0°; O2-C3-C5-C6 -179°; S7-C8-C9-N10 180°; C8-C9-N10-H17 0°", "relative_energy_kcal_per_mol": 0.00}
{"conformer": "2", "shape": "C1-O2-C3-O4 0°; O2-C3-C5-C6 0°; S7-C8-C9-N10 -180°; C8-C9-N10-H17 0°", "relative_energy_kcal_per_mol": 0.32}

**COC(=O)c1csc(C)n1**

{"conformer": "1", "shape": "C1-O2-C3-O4 0°; O2-C3-C5-C6 -179°", "relative_energy_kcal_per_mol": 0.00}
{"conformer": "2", "shape": "C1-O2-C3-O4 0°; O2-C3-C5-C6 -1°", "relative_energy_kcal_per_mol": 0.60}

**COC(=O)c1csc(F)n1**

{"conformer": "1", "shape": "C1-O2-C3-O4 0°; O2-C3-C5-C6 -180°", "relative_energy_kcal_per_mol": 0.00}
{"conformer": "2", "shape": "C1-O2-C3-O4 0°; O2-C3-C5-C6 1°", "relative_energy_kcal_per_mol": 0.75}
>>>
(end of the data)
It is particularly troubling that the child uninsured rate is going up at a time when the unemployment rate is low and the economy is relatively strong. A recession will surely worsen these trends. Our nation’s leaders must put politics aside and redouble their efforts to enroll children and their parents in Medicaid and CHIP. These programs are essential to make sure that children grow up healthier and better able to succeed as adults.